# Data
____________
## Crystal structure (computed, from a machine-learned potential, ±5 kJ/mol per atom)

GdPt4In
Space group F-43m (No. 216), 24 atoms in the conventional cell
Cell: a = 7.539 Å
Gd ×4 at 0.2500 0.2500 0.7500; neighbours 12 Pt at 3.13 Å, 4 In at 3.26 Å
In ×4 at 0.0000 0.0000 0.5000; neighbours 12 Pt at 3.12 Å, 4 Gd at 3.26 Å
Pt ×16 at 0.6254 0.1254 0.6254; neighbours 6 Pt at 2.66–2.67 Å, 3 In at 3.12 Å, 3 Gd at 3.13 Å
Volume 107.1 Å³ per formula unit, formation energy -466 kJ/mol
____________

# Task
Give each line above that contains "energy".

# Answer
Volume 107.1 Å³ per formula unit, formation energy -466 kJ/mol